The drawing side of iOS development:
A view represents a rectangular area with a defined coordinate system that is used for drawing and handling touch events. There is this concept of a view hierachy, where each view can have only one superview, but can have many subviews. This view hierachy can be modfied either graphically (through Xcode) or through the use of code.
In this episode we will begin with a fresh new iOS applicaiton called FaceIt. So launch Xcode and create a new single view iOS application with exactly the same settings as how we created the calculator application. However, try to do this yourself before looking back. As we did previously, move all the files apart from the storyboard and viewcontroller to a 'Supporting Files' folder.
We will start working with the ViewController file. Again, as we did before, we will remove the included functions, and start with a blank ViewController class. However, it's a good idea to give the view controller a better name, rather than leave it in its generic form. We will be creating a 'face', so let's call this controller the FaceViewController. However, it's not as simple as just renaming the file and changing the class name in the code. You also need to edit the storyboard so that it now references this class. To do this, open up the Main.storyboard file and navigate to the identity inspector tab on the right.
Figure 1: Renaming ViewController to FaceViewController.
Figure 2: Identity inspector for storyboard.
Tip: If you can't get to the stage of figure 2, then make sure you are selecting the view controller in the storyboard, it can be selected by clicking on the top bar, above the status bar (of the iOS app) on the storyboard.
In order to draw we need a view, so why don't we create a view that's specific to what we are going to draw? To do this we create a class that is a subclass of UIView. Create a new iOS Cocoa Touch class file by going to File->New->File and selecting iOS/Source/CocoaTouchClass. Be sure to give it a name (e.g. FaceView) and select the right subclass (UIView).
The class will have a commented out implementation of drawRect. This should be left commented out if you do not wish to implement it, as there is no point in (re)drawing something that does not exist. As the name implies, this function determines what is drawn on this view.
We will begin implementing this method, so you can go ahead and uncomment it. The bounds variable is useful in getting measurements with respect to the current view's coordinate system. This should not be confused with the frame variable, which is with respect to the superview's coordinate system.
override func drawRect(rect: CGRect) {
let width = bounds.size.width
let height = bounds.size.height
let skullRadius = min(height, width) / 2;
let skullCenter = CGPoint(x: bounds.midX, y: bounds.midY)
let skull = UIBezierPath(arcCenter: skullCenter,
radius: skullRadius,
startAngle: 0,
endAngle: CGFloat(2*M_PI),
clockwise: false)
skull.lineWidth = 5.0
We now need to add this newly created FaceView to our storyboard. To do this we drag a regular UIView from the palette in the bottom right corner into the storyboard. We then use the identity inspector, like we did earlier in this post, to change the class of this UIView to FaceView.
Figure 4: FaceView added to storyboard.
Now would be a good time to add some layout constraints to the FaceView. However, this might make you groan as it does require some time! Good news, we will now show you a shortcut for constraining a view to the edges of the screen. Resize the FaceView using your mouse and aligning the edges with the blue helper lines. The button in the lower right corner of the middle pane (the one with the triangle) will give you an option to 'Reset to suggested constraints' be sure to click on the one for the 'selected view' rather than all the views in the controller. This will add constraints with respect to the blue lines.
Figure 5: Shortcut to adding constraints.
You can check (whenever you need to) your constraints by selecting the appropriate view and navigating to the size inspector tab in the right hand pane, as shown in Figure 6. This will give you an overview of the constraints added to the view.
Figure 6: Using the size inspector to see layout constraints.
Now would be a good time to run your application and check whether you have managed to draw a circle to the screen. You should get something like Figure 7 on the left. However, when trying to rotate the screen the circle appears to be stretched as shown on the right of Figure 7. This is because the bounds of the application have changed, but the circle has not been redrawn.
Figure 7: Checking that the circle is drawn.
To fix this we need to change the content mode of the FaceView. We do this by selecting the FaceView in the storyboard file, and in the attributes inspector 'mode' property select 'Redraw'. This will ensure that the circle is redrawn when the orientation of the device changes. (Instead of the default of scale to fill, which I guess is why some iPhone apps look distorted on larger devices?).
What follows is numbers from a calculation that someone left in the page.
=====
# Calculated reaction energies (isolated molecules, 298.15 K, from a machine-learned potential, ±0.03 eV)

| reaction | reaction enthalpy (eV) | ΔG (eV) | log10 K |
| --- | --- | --- | --- |
| COCC(CCCc1ccccc1)C(=O)OC + ClCl (chlorine) → COCC(CCCc1ccccc1)C(=O)OCCl + Cl (hydrogen chloride) | -1.258 | -1.222 | 20.7 |
| COCC(CCCc1ccccc1)C(=O)OC + C (methane) → CCOC + COC(=O)CCCCc1ccccc1 | 0.161 | 0.007 | -0.1 |
| COCC(CCF)C(C)C + C (methane) → CC(C)C(C)CCF + COC (dimethyl ether) | 0.247 | 0.167 | -2.8 |
| COCC(CCF)C(C)C + ClCl (chlorine) → COC(Cl)C(CCF)C(C)C + Cl (hydrogen chloride) | -1.474 | -1.450 | 24.5 |
| COCC(CCN(C)C)S(C)(=O)=O + ClCl (chlorine) → COCC(CC(Cl)N(C)C)S(C)(=O)=O + Cl (hydrogen chloride) | -1.539 | -1.514 | 25.6 |
| COCC(CCN(C)C)S(C)(=O)=O + C (methane) → CCOC + CN(C)CCCS(C)(=O)=O | 0.181 | 0.057 | -1.0 |
| COCC(CCO)C(C)=O + C (methane) → CCCO (1-propanol) + COCCC(C)=O | 0.263 | 0.110 | -1.9 |
| COCC(CCO)C(C)=O + [H][H] (hydrogen) → COCC(CCO)C(C)O | -0.545 | -0.138 | 2.3 |
| COCC(CCS(C)(=O)=O)C(=O)OC + ClCl (chlorine) → COCC(CCS(C)(=O)=O)C(=O)OCCl + Cl (hydrogen chloride) | -1.149 | -1.122 | 19.0 |
| COCC(CCS(C)(=O)=O)C(=O)OC + C (methane) → COC (dimethyl ether) + COC(=O)C(C)CCS(C)(=O)=O | 0.204 | 0.160 | -2.7 |
| COCC(CO)CCN → C=C(CCN)COC + O (water) | 0.449 | -0.077 | 1.3 |
| COCC(CO)CCN + C (methane) → CCC(CO)COC + CN (methylamine) | 0.283 | 0.152 | -2.6 |

-----

**Enthalpies of isomers (computed, gas phase, 298.15 K)**

C14H30N2SSi (±0.3 kcal/mol):

{"isomer": "C[Si](C)(C)[C@H](CC[C@H]1CCCCN1)[C@@H]1CSCN1", "enthalpy_above_the_lowest_of_these_kcal_per_mol": 1.2}
{"isomer": "C[Si](C)(C)[C@H](CC[C@H]1CCCCN1)[C@H]1CSCN1", "enthalpy_above_the_lowest_of_these_kcal_per_mol": 0.0}
{"isomer": "C[Si](C)(C)[C@H](CC[C@@H]1CCCCN1)[C@H]1CSCN1", "enthalpy_above_the_lowest_of_these_kcal_per_mol": 3.9}
{"isomer": "C[Si](C)(C)[C@H](CC[C@@H]1CCCCN1)[C@@H]1CSCN1", "enthalpy_above_the_lowest_of_these_kcal_per_mol": 1.5}

C14H19ClN2O5S (±0.3 kcal/mol):

{"isomer": "CS(=O)(=O)[C@H]1CCO[C@H](C(=O)Nc2cc(Cl)c[nH]2)CC[C@H]1C=O", "enthalpy_above_the_lowest_of_these_kcal_per_mol": 0.7}
{"isomer": "CS(=O)(=O)[C@H]1CCO[C@@H](C(=O)Nc2cc(Cl)c[nH]2)CC[C@@H]1C=O", "enthalpy_above_the_lowest_of_these_kcal_per_mol": 0.0}
{"isomer": "CS(=O)(=O)[C@H]1CCO[C@@H](C(=O)Nc2cc(Cl)c[nH]2)CC[C@H]1C=O", "enthalpy_above_the_lowest_of_these_kcal_per_mol": 3.3}
{"isomer": "CS(=O)(=O)[C@H]1CCO[C@H](C(=O)Nc2cc(Cl)c[nH]2)CC[C@@H]1C=O", "enthalpy_above_the_lowest_of_these_kcal_per_mol": 1.1}

C10H18ClN3O4S (±0.3 kcal/mol):

{"isomer": "CCO[C@H](O)COC[C@H](C)C[C@@H](Cl)Oc1nnns1", "enthalpy_above_the_lowest_of_these_kcal_per_mol": 0.8}
{"isomer": "CCO[C@H](O)COC[C@@H](C)C[C@@H](Cl)Oc1nnns1", "enthalpy_above_the_lowest_of_these_kcal_per_mol": 0.0}
{"isomer": "CCO[C@H](O)COC[C@@H](C)C[C@H](Cl)Oc1nnns1", "enthalpy_above_the_lowest_of_these_kcal_per_mol": 1.5}
{"isomer": "CCO[C@H](O)COC[C@H](C)C[C@H](Cl)Oc1nnns1", "enthalpy_above_the_lowest_of_these_kcal_per_mol": 3.3}

C15H21N3O4S2 (±1 kcal/mol):

{"isomer": "Nc1cc(CC(=O)[C@]2([C@H](CO)[N+](=O)[O-])CCCNSC2)ccc1S", "enthalpy_above_the_lowest_of_these_kcal_per_mol": 77.2}
{"isomer": "CS(=O)(=O)CC(=O)c1cccnc1N[C@H](O)/C=N/[C@@H]1CCCSC1", "enthalpy_above_the_lowest_of_these_kcal_per_mol": 17.7}
{"isomer": "C[C@H](O[C@]1(OCc2ccccc2)NC[C@@H]2CSCS[C@@H]2N1)[N+](=O)[O-]", "enthalpy_above_the_lowest_of_these_kcal_per_mol": 72.2}
=====
Figure 8: Changing content mode of view.
You can now rerun the application to test that this fixed the issue. At this point, you may have noticed that the face is not appearing in Xcode when viewing the storyboard file. This is because we haven't told Xcode to do this, and we will talk about this next time when we are dealing with multiple MVCs, where it will be necessary to see exactly what each view looks like in the storyboard.
We have got the outline of the face, but now its time to add some other features. However, before we do this it would be wise to create these features with respect to the skull radius and center, and so we should extract this out of the function and make it global. If you give this a go yourself, you may run into an issue seen in Figure 9.
Figure 9: Issue with bounds variable.
The issue here is that you are trying to use the bounds variable during initalisation of the view, when it is not yet available. You can only access the bounds variable after initialisation. Computed properties can help us in this situation. As we are only going to be getting the variable, and not explicitly setting it, we may as well make this a read-only property. Tip: We can get away without putting the 'get { }' in the definition of the property, as long as it's a read-only property. We will also include some ratios to help us with the mathematical calculations for the placements of these face features and an enum to handle the left and right eyes.
var skullRadius: CGFloat {
return min(bounds.size.width, bounds.size.height)
var skullCenter: CGPoint {
return CGPoint(x: bounds.midX, y: bounds.midY)
private struct Ratios {
static let SkullRadiusToEyeOffset: CGFloat = 3
static let SkullRadiusToEyeRadius: CGFloat = 10
static let SkullRadiusToMouthRadius: CGFloat = 1
static let SkullRadiusToMouthHeight: CGFloat = 3
static let SkullRadiusToMouthOffset: CGFloat = 3
private enum Eye {
case Left
case Right
It may have occurred to you that drawing the eye and skull will be similar code as we will just be drawing circles. Therefore, it would be good to have a helper function to handle these cases.
Figure 10: Helper function for drawing circle paths.
There are a few things to note here. We have used internal and external names in this helper function for clarity. Notice how it reads easier when calling the function and also implementing it. This is something that used to frustrate me in other languages, coming up with variable names that would sound good for implementing the method, but won't be helpful when using it - though in most languages when using a function, parameter names aren't really included. Furthermore, we have indented the code for the creation of the UIBezierPath for readability.
Let's finish off the code for the eyes. I know that so far we have been chugging away through this code, but essentially it involves some math that can be calculated once you have an understanding of the coordinate system and drawing, which you should get at the end of this post. Figure 11 provides the updated code for drawing the eyes.
Now would be a good opportunity to rerun the application to check whether the eyes have come out right. If you have been following the code so far, then the eyes may have turned out ok, but the skull is missing - we have a bug. The keen eyed people may have noticed this, but the bug appeared when we factored out the skullRadius and skullCenter code making them global. I forget to divide by two for the skullRadius. Go ahead and do that and then rerun the application to confirm you have a skull and two eyes.
Now for the mouth, we will again create a helper function that will return us a path for the mouth. One thing to note is that we will require a UIBezierCurve as the mouth will have an arc. The way UIBezierCurve works is that it has two control points at which tangents are drawn and the path tries to find a way to join these two tangents in an 'arc-like' fashion.
private func pathForMouth() -> UIBezierPath {
let mouthWidth = skullRadius / Ratios.SkullRadiusToMouthWidth
let mouthHeight = skullRadius / Ratios.SkullRadiusToMouthHeight
let mouthOffset = skullRadius / Ratios.SkullRadiusToMouthOffset
let mouthRect = CGRect(x: skullCenter.x - mouthWidth / 2, y: skullCenter.y + mouthOffset, width: mouthWidth, height: mouthHeight)
return UIBezierPath(rect: mouthRect)
Note: I made a typo in the Ratios struct where I previously declared a SkullRadiusToMouthRadius, which instead should be SkullRadiusToMouthWidth. Now with the function above, and the additional line to create the stroke in the drawRect() method, we should be able to rerun the application and get something like Figure 12. The rectangle will help us when selecting the control points for the curve.
Let's finish off the creation of the mouth. This will require some more math.
private func pathForMouth() -> UIBezierPath {
let mouthWidth = skullRadius / Ratios.SkullRadiusToMouthWidth
let mouthHeight = skullRadius / Ratios.SkullRadiusToMouthHeight
let mouthOffset = skullRadius / Ratios.SkullRadiusToMouthOffset
let mouthRect = CGRect(x: skullCenter.x - mouthWidth / 2, y: skullCenter.y + mouthOffset, width: mouthWidth, height: mouthHeight)
let mouthCurvature: Double = 0.0 // 1 full smile, -1 full frown
let smileOffset = CGFloat(max(-1, min(mouthCurvature, 1))) * mouthRect.height
let start = CGPoint(x: mouthRect.minX, y: mouthRect.minY)
let end = CGPoint(x: mouthRect.maxX, y: mouthRect.minY)
let cp1 = CGPoint(x: mouthRect.minX + mouthRect.width / 3, y: mouthRect.minY + smileOffset)
let cp2 = CGPoint(x: mouthRect.maxX - mouthRect.width / 3, y: mouthRect.minY + smileOffset)
let path = UIBezierPath()
path.addCurveToPoint(end, controlPoint1: cp1, controlPoint2: cp2)
path.lineWidth = 5.0
return path
You can now rerun the application and be greeted with a flat mouth face (as long as you've followed everything correctly). We can change the mouth by changing the mouth curvature variable.
In the next episode we will be covering gestures to help modify the face during runtime of the application, instead of having to manually change variables such as the mouth curvature. Thanks for reading!